Translation Services‐DeepL Translator(*This is a machine translation and may contain mistranslations.)
This is Gongo from the Mighty Mushroom series, a collaboration between Tractor Ink and illustrator and homebrew sticker artist Shamrock Arrow, which I happened to acquire at a recent event.
This soft vinyl figure is probably dropped into a 3.75" blister pack figure format, and has the scent of cheap American toys, in a good way.
Approximately 10 cm in height, 5-part construction, molded yellow-green color.
ヘッダーデザインもシャムロックアローさんが担当されているのかな? もしかするとインサイドパークシリーズも?
Pasted in at this point: calculated results
Conformers, calculated (isolated molecules, atoms numbered as in the SMILES, hydrogens last, machine-learned potential, ±0.4 kJ/mol)

**CN(C)[C@H]1CCS[C@@H]1NB(O)O**

conformer	shape	ΔE (kJ/mol)
1	C1-N2-C4-C5 -45°; S7-C8-N9-B10 166°; C8-N9-B10-O11 -166°; N9-B10-O11-H26 -175°; N9-B10-O12-H27 15°; hydrogen bond O12-H···N2 1.84 Å	0.00
2	C1-N2-C4-C5 -71°; S7-C8-N9-B10 122°; C8-N9-B10-O11 -177°; N9-B10-O11-H26 3°; N9-B10-O12-H27 -179°	17.37
3	C1-N2-C4-C5 -52°; S7-C8-N9-B10 135°; C8-N9-B10-O11 175°; N9-B10-O11-H26 180°; N9-B10-O12-H27 -178°	23.59
4	C1-N2-C4-C5 55°; S7-C8-N9-B10 -62°; C8-N9-B10-O11 172°; N9-B10-O11-H26 -1°; N9-B10-O12-H27 -179°	24.92

**CN(C)[C@H]1CCS[C@H]2CN[C@@H]3CC[C@@]321**

conformer	shape	ΔE (kJ/mol)
1	C1-N2-C4-C5 -40°; N2 on C4 equatorial; C9 on C8 equatorial; C13 on C14 equatorial; C11 on C14 axial	0.00
2	C1-N2-C4-C5 -60°	2.95
3	C1-N2-C4-C5 176°	10.35
4	C1-N2-C4-C5 142°	12.51
5	C1-N2-C4-C5 -41°	13.54

**CN(C)[C@H]1CCS[C@H]2OC[C@@H]2S1**

conformer	shape	ΔE (kJ/mol)
1	C1-N2-C4-C5 -69°	0.00
2	C1-N2-C4-C5 169°	1.49
3	C1-N2-C4-C5 51°	7.16
4	C1-N2-C4-C5 -51°	8.93
5	C1-N2-C4-C5 159°	9.19
Is Shamrock Arrow in charge of the header design as well? Perhaps even the Inside Park series?
君、ちょっと写真(イラスト)とちょっと違わない? という所がまた良い!!
3.75インチのブリスターパックフィギュアも、同じブリスターケースに収めるために、モチーフ元となったキャラとボリュームが改変されることがあり、そういう「あるある」 が遊び心として表現されているように感じました。
You look a little different from the picture (illustration), don't you? That's another good point!
[a table of results, not part of this page]
~~~
**Computed proton affinities (isolated molecules, 298.15 K, machine-learned potential, ±2 kJ/mol)**

**CC(N)C(=O)NCC=O**

| ion formed | atom | proton affinity (kJ/mol) |
| --- | --- | --- |
| CC([NH3+])C(=O)NCC=O | N | 930.8 |
| CC(N)C(=[OH+])NCC=O | O | 923.8 |

**CSCC=Cc1cccc(C=O)c1**

| ion formed | atom | proton affinity (kJ/mol) |
| --- | --- | --- |
| C[SH+]CC=Cc1cccc(C=O)c1 | S | 848.1 |
| CSCC=Cc1cccc(C=[OH+])c1 | O | 843.3 |

**C#CC(N)C(=O)OCC=C**

| ion formed | atom | proton affinity (kJ/mol) |
| --- | --- | --- |
| C#CC([NH3+])C(=O)OCC=C | N | 909.4 |
| C#CC(N)C(=[OH+])OCC=C | O | 877.2 |

**C=CC(O)OCC=CC(=C)C**

| ion formed | atom | proton affinity (kJ/mol) |
| --- | --- | --- |
| C=CC(O)[OH+]CC=CC(=C)C | O | 842.6 |

**O=C1CC1C(F)F**

| ion formed | atom | proton affinity (kJ/mol) |
| --- | --- | --- |
| [OH+]=C1CC1C(F)F | O | 751.3 |
~~~
The page goes on here.
The illustration has a fine physique like the Hulk, but the soft vinyl figure is hulking and has a mottled skin. The name Gongo seems to be another name for a shell called Warty Warty, so I wonder if that makes sense?
The 3.75" blister-pack figure is also sometimes altered in volume from the original motif character to fit in the same blister case, and I felt that such "a thing" was expressed as a sense of playfulness.
The bulked up upper body and arms are strong. The chains shown in the illustration are not included, so you will need to provide your own.
The tightly color-coded paint job feels like it was handled with masking tape one by one, rather than a metal mask. The enthusiasm and time and effort put into this small soft vinyl figure that fits comfortably in the palm of one's hand can be felt very clearly.
I first thought the haircut was a missionary cut, but since the plates are exposed, it's a ...... kappa!
[a data listing, not part of this page]
=====
# Geometry and vibrations of O=[N+]([O-])c1ccc([C@H]2C=C[C@@H](CF)C=C2)cc1, C13H12FNO2, calculated (gas phase, Å, at the energy minimum)

Harmonic vibrations (cm^-1): 25, 46, 52, 61, 101, 108, 171, 195, 231, 287, 304, 330, 352, 418, 443, 445, 525, 541, 567, 582, 591, 640, 708, 716, 744, 752, 773, 849, 853, 868, 877, 885, 921, 941, 956, 984, 996, 998, 1006, 1020, 1036, 1062, 1112, 1122, 1133, 1136, 1188, 1201, 1217, 1224, 1263, 1268, 1299, 1341, 1350, 1353, 1380, 1386, 1413, 1416, 1444, 1453, 1516, 1533, 1583, 1646, 1655, 1690, 1736, 2985, 3011, 3055, 3111, 3152, 3152, 3173, 3175, 3182, 3194, 3233, 3234
Zero-point energy: 142.5 kcal/mol
Entropy at 298.15 K (vibrations below 60 cm^-1 counted as 60): 506.1 J/(mol K)
Rotational constants (GHz): 1.095, 0.233, 0.207

29
O=[N+]([O-])c1ccc([C@H]2C=C[C@@H](CF)C=C2)cc1
N -3.46 -2.25 2.43
C -2.63 -1.52 1.46
C 0.93 -0.26 -1.82
H 3.36 1.83 -1.64
C -1.08 -0.15 -0.36
C -0.21 0.60 -1.35
C -1.30 -1.27 1.77
H 1.82 3.14 -0.12
H 3.93 1.87 0.72
C 2.21 0.04 -1.63
H 2.98 -0.64 -1.98
O -2.93 -2.60 3.47
C 1.56 2.20 -0.57
H 4.40 0.33 -0.03
C 0.27 1.90 -0.76
H -0.84 0.83 -2.22
C -0.53 -0.58 0.85
O -4.63 -2.47 2.13
C -2.41 -0.43 -0.64
H 0.51 -0.36 1.07
F 2.82 0.28 1.21
H -0.90 -1.60 2.71
H 0.66 -1.19 -2.31
C -3.20 -1.12 0.27
H -2.84 -0.10 -1.58
H -0.49 2.60 -0.44
C 3.56 0.96 0.25
C 2.69 1.29 -0.95
H -4.24 -1.34 0.07
=====
The page goes on here.
The American comic style white eyes are cool.
Even the teeth and the cavity of the open mouth are color-coded.
A trinket with a skull on the chest.
Stunning inverted triangular back.
Large, well-developed arms. In particular, the bulge of the triceps is exquisite. It is not the result of training, but the result of Gongo's fighting style. I wonder if it is used for the chain-drawing motion.
毛皮のパンツに素足? ……いや指が出てないので同色のブーツかな?
Bare feet in fur pants? ...... No, no fingers showing, so maybe boots of the same color?
There is no imprint on the sole, and it has a crackly feel to it (laughs).
A small but wonderful piece with a lot of coveted attention to detail. I was able to get it by chance and it was a memorable experience.
A view of the exhibit. They were very kind to allow us to take their photos. Thank you very much.